Basics of molecular physics, electrically and optically active molecular materials. Basics of molecular electronic elements.
[a data listing, not part of this page]
____________
Crystal structures of UO2 (calculated, machine-learned potential, ±7 meV/atom)

a) P4_2/mnm, 47.4 Å³ per formula unit, energy above the lowest 194 meV/atom; a = 5.116 Å, c = 3.620 Å
   U (0.000, 0.000, 0.000): 6 O at 2.25–2.27 Å
   O (0.311, 0.311, 0.000): 3 U at 2.25–2.27 Å
b) Fm-3m, 40.2 Å³ per formula unit, energy above the lowest 0 meV/atom; a = 5.437 Å
   U (0.500, 0.000, 0.000): 8 O at 2.35 Å
   O (0.750, 0.750, 0.250): 4 U at 2.35 Å

Crystal structures of UOF4

1) Fdd2, 101.3 Å³ per formula unit, relative energy 38 meV/atom; a = 17.264 Å, b = 18.432 Å, c = 5.095 Å
   U (0.948, 0.366, 0.606): 1 O at 1.79 Å, 5 F at 1.95–2.26 Å
   O (0.536, 0.220, 0.751): 1 U at 1.79 Å
   F (0.655, 0.429, 0.524): 1 U at 2.03 Å
   F (0.982, 0.418, 0.936): 1 U at 2.02 Å
   F (0.681, 0.288, 0.700): 1 U at 1.95 Å
   F (0.823, 0.376, 0.732): 2 U at 2.25 Å

2) R3m, 94.6 Å³ per formula unit, relative energy 0 meV/atom; a = 13.255 Å, c = 5.598 Å
   U (0.862, 0.723, 0.991): 1 O at 1.77 Å, 6 F at 1.94–2.28 Å
   O (0.727, 0.864, 0.452): 1 U at 1.77 Å
   F (0.045, 0.758, 0.914): 2 U at 2.27 Å
   F (0.591, 0.409, 0.555): 1 U at 1.94 Å
   F (0.922, 0.844, 0.727): 1 U at 2.03 Å

Crystal structures of UOs2

a) P6_3/mmc, 52.4 Å³ per formula unit, relative energy 0 meV/atom; a = 5.318 Å, c = 8.554 Å
   U (0.333, 0.667, 0.426): 4 U at 3.02–3.32 Å, 12 Os at 3.06–3.15 Å
   Os (0.000, 0.000, 0.500): 6 Os at 2.65 Å, 6 U at 3.13 Å
   Os (0.829, 0.171, 0.250): 6 Os at 2.60–2.72 Å, 6 U at 3.06–3.15 Å

b) Fd-3m, 52.6 Å³ per formula unit, relative energy 18 meV/atom; a = 7.493 Å; origin choice 2
   U (0.375, 0.875, 0.375): 12 Os at 3.11 Å, 4 U at 3.24 Å
   Os (0.000, 0.000, 0.500): 6 Os at 2.65 Å, 6 U at 3.11 Å

Crystal structures of UP2

a) I4mm, 56.0 Å³ per formula unit, relative energy 0 meV/atom
   U: 9 P at 2.73–2.91 Å, 8 U at 3.79–4.44 Å
   U: 9 P at 2.72–2.86 Å, 8 U at 3.80–4.23 Å
   U: 9 P at 2.78–2.94 Å, 8 U at 3.80–4.44 Å
   P: 5 U at 2.72–2.79 Å
   P: 5 U at 2.73–2.75 Å
   P: 2 P at 2.38 Å, 4 U at 2.86–2.94 Å
   P: 5 U at 2.77–2.83 Å
b) P4/nmm, 55.4 Å³ per formula unit, relative energy 9 meV/atom
   U: 9 P at 2.74–2.89 Å, 8 U at 3.77–4.33 Å
   P: 5 U at 2.74–2.79 Å
   P: 4 U at 2.89 Å
____________
Last update: T_KMF (22.04.2003)
Introduction to electronic processes in the systems based on organic materials. Last update: KRIVKA/MFF.CUNI.CZ (11.04.2008)
oral examination Last update: Křivka Ivo, doc. RNDr., CSc. (13.06.2019)
[1] J.Simon: Molecular Semiconductors, Springer, Berlín, 1985
[2] M.Pope, C.E.Swenberg: Electronic Processes in Organic Crystals, Clarendon Press, Oxford, 1982
[3] J.A.Chilton, M.T.Goosey (redaktoři): Special Polymers for Electronic and Optoelectronics, Chapman, Hall,London, 1995
[4] H.Dörr, H.Bonas-Laurent: Photochromism, Elsevier, Amsterodam, 1990
[5] S.Nešpůrek: Organické materiály, v knize: J.Šesták, Z.Strnad, A.Tříska (redaktoři): Speciální technologie a materiály, Academia, Praha 1993
/*
## Crystal structures (calculated, ±5 kJ/mol per atom)

UNF5
Space group P2_1/c (No. 14), 28 atoms in the conventional cell
Cell: a = 8.260 Å, b = 6.750 Å, c = 8.494 Å, β = 112.99 °
U ×4 at 0.0855 0.6489 0.3564; neighbours 9 F at 1.97–2.32 Å
N ×4 at 0.5372 0.5554 0.8276
F ×4 at 0.1106 0.6956 0.1082; neighbours 2 U at 2.22–2.32 Å
F ×4 at 0.3443 0.6571 0.4546; neighbours 1 U at 1.97 Å
F ×4 at 0.8564 0.5729 0.4378; neighbours 2 U at 2.21–2.31 Å
F ×4 at 0.8596 0.4704 0.1572; neighbours 2 U at 2.23–2.31 Å
F ×4 at 0.8509 0.6523 0.7250; neighbours 2 U at 2.26 Å
Volume 109.0 Å³ per formula unit, formation energy -1597 kJ/mol

---

ReN2Cl6
Space group Fm-3m (No. 225), 36 atoms in the conventional cell
Cell: a = 9.500 Å
Re ×4 at 0.0000 0.5000 0.5000; neighbours 6 Cl at 2.27 Å
N ×8 at 0.2500 0.7500 0.7500
Cl ×24 at 0.7391 0.5000 0.0000; neighbours 1 Re at 2.27 Å
Volume 214.4 Å³ per formula unit, formation energy 578 kJ/mol
Same arrangement of atoms: SeBr6O2, OsN2Cl6, N2SeCl6, PtN2I6

---

Os3C9S2O9
Space group P-1 (No. 2), 46 atoms in the conventional cell
Cell: a = 6.527 Å, b = 9.213 Å, c = 13.361 Å, α = 82.19 °, β = 83.95 °, γ = 71.21 °
Os ×2 at 0.6814 0.7599 0.8439; neighbours 3 C at 1.89–1.92 Å, 2 S at 2.38 Å
Os ×2 at 0.3009 0.6016 0.2448; neighbours 3 C at 1.89–1.93 Å, 2 S at 2.39–2.41 Å
Os ×2 at 0.4162 0.3013 0.3413; neighbours 3 C at 1.91 Å, 2 S at 2.42 Å
C ×2 at 0.7909 0.2726 0.8766; neighbours 1 O at 1.14 Å, 1 Os at 1.89 Å
C ×2 at 0.5496 0.0677 0.1105; neighbours 1 O at 1.14 Å, 1 Os at 1.92 Å
C ×2 at 0.9044 0.2645 0.6665; neighbours 1 O at 1.14 Å, 1 Os at 1.93 Å
C ×2 at 0.7067 0.2250 0.3836; neighbours 1 O at 1.14 Å, 1 Os at 1.92 Å
C ×2 at 0.1216 0.1208 0.1804; neighbours 1 O at 1.14 Å, 1 Os at 1.92 Å
C ×2 at 0.3070 0.4029 0.4606; neighbours 1 O at 1.14 Å, 1 Os at 1.91 Å
C ×2 at 0.2301 0.3217 0.0243; neighbours 1 O at 1.14 Å, 1 Os at 1.89 Å
C ×2 at 0.4814 0.3062 0.7379; neighbours 1 O at 1.14 Å, 1 Os at 1.92 Å
C ×2 at 0.3706 0.1063 0.3848; neighbours 1 O at 1.15 Å, 1 Os at 1.92 Å
S ×2 at 0.5552 0.3829 0.1758; neighbours 3 Os at 2.38–2.42 Å
S ×2 at 0.0836 0.4321 0.2564; neighbours 3 Os at 2.40–2.43 Å
O ×2 at 0.9744 0.8131 0.3870; neighbours 1 C at 1.14 Å
O ×2 at 0.3460 0.9900 0.4143; neighbours 1 C at 1.15 Å
O ×2 at 0.1804 0.3763 0.9448; neighbours 1 C at 1.14 Å
O ×2 at 0.9969 0.9490 0.8039; neighbours 1 C at 1.14 Å
O ×2 at 0.6433 0.7527 0.2724; neighbours 1 C at 1.14 Å
O ×2 at 0.3173 0.0367 0.9169; neighbours 1 C at 1.14 Å
O ×2 at 0.8398 0.2037 0.9531; neighbours 1 C at 1.14 Å
O ×2 at 0.8804 0.1801 0.4079; neighbours 1 C at 1.14 Å
O ×2 at 0.7612 0.5373 0.4679; neighbours 1 C at 1.14 Å
Volume 376.0 Å³ per formula unit, formation energy -1576 kJ/mol

---

BaSrW4O12
Space group P4/mmm (No. 123), 18 atoms in the conventional cell
Cell: a = 5.503 Å, c = 7.780 Å
Ba ×1 at 0.0000 0.0000 0.5000; neighbours 12 O at 2.75–2.78 Å
Sr ×1 at 0.5000 0.5000 0.0000; neighbours 12 O at 2.72–2.75 Å
W ×4 at 0.5000 0.0000 0.7518; neighbours 6 O at 1.93–1.96 Å
O ×8 at 0.7480 0.7480 0.7536; neighbours 2 W at 1.95 Å, 1 Sr at 2.72 Å, 1 Ba at 2.78 Å
O ×2 at 0.5000 0.0000 0.5000; neighbours 2 W at 1.96 Å, 2 Ba at 2.75 Å
O ×2 at 0.5000 0.0000 0.0000; neighbours 2 W at 1.93 Å, 2 Sr at 2.75 Å
Volume 235.6 Å³ per formula unit, formation energy -4371 kJ/mol
Same arrangement of atoms: SrEuGe4O12, SrNi4SmO12, Co4NdSmO12, KLaFe4O12

---

Rb2AuHg
Space group Fm-3m (No. 225), 16 atoms in the conventional cell
Cell: a = 8.318 Å
*/
Back to the text.
[6] V.Prosser a kolektiv.: Experimentální metody biofyziky, Academia, Praha, 1989
[7] A.R.Blythe, D. Bloor, Electrical Properties of Polymers, 2nd Edition, Cambridge University Press, Cambridge 2005 Last update: Křivka Ivo, doc. RNDr., CSc. (10.05.2019)
~~~
Relaxed crystal structures (calculated, machine-learned potential, ±0.03 eV/atom)

Rh2WO6
Space group P4_2/mnm (No. 136), 18 atoms in the conventional cell
Cell: a = 4.597 Å, c = 9.056 Å
Rh ×4 at 0.0000 0.0000 0.3319; neighbours 6 O at 1.98–2.04 Å
W ×2 at 0.0000 0.0000 0.0000; neighbours 6 O at 1.90–1.96 Å
O ×4 at 0.3008 0.3008 0.0000; neighbours 1 W at 1.96 Å, 2 Rh at 2.00 Å
O ×8 at 0.3045 0.3045 0.3436; neighbours 1 W at 1.90 Å, 2 Rh at 1.98–2.04 Å
Volume 95.7 Å³ per formula unit, formation energy -1.462 eV/atom
Same arrangement of atoms: CoFe2O6, Ba2CaI6, Li2PtF6, Li2RuF6

YRhO3
Space group Pnma (No. 62), 20 atoms in the conventional cell
Cell: a = 5.716 Å, b = 7.542 Å, c = 5.207 Å
Y ×4 at 0.4166 0.2500 0.5287; neighbours 8 O at 2.21–2.65 Å
Rh ×4 at 0.0000 0.0000 0.5000; neighbours 6 O at 2.03–2.05 Å
O ×8 at 0.1907 0.0609 0.8222; neighbours 2 Rh at 2.05 Å, 3 Y at 2.26–2.65 Å
O ×4 at 0.5508 0.2500 0.1310; neighbours 2 Rh at 2.03 Å, 2 Y at 2.21–2.25 Å
Volume 56.1 Å³ per formula unit, formation energy -2.485 eV/atom

Relaxed crystal structures (±0.7 kcal/mol per atom)

### RuO2
Space group Pa-3 (No. 205), 12 atoms in the conventional cell
Cell: a = 4.823 Å
Ru ×4 at 0.5000 0.0000 0.0000; neighbours 6 O at 1.97 Å
O ×8 at 0.8519 0.6481 0.3519; neighbours 3 Ru at 1.97 Å
Volume 28.0 Å³ per formula unit, formation energy -70 kcal/mol

### Sm2RuO5
Space group Pnma (No. 62), 32 atoms in the conventional cell
Cell: a = 10.331 Å, b = 3.925 Å, c = 11.158 Å
Sm ×4 at 0.6017 0.2500 0.7349; neighbours 7 O at 2.24–2.46 Å
Sm ×4 at 0.6325 0.2500 0.0725; neighbours 8 O at 2.34–2.60 Å
Ru ×4 at 0.6831 0.2500 0.3865; neighbours 5 O at 1.89–2.01 Å
O ×4 at 0.9915 0.2500 0.5918; neighbours 4 Sm at 2.24–2.35 Å
O ×4 at 0.7220 0.2500 0.5521; neighbours 1 Ru at 1.89 Å, 3 Sm at 2.39–2.48 Å
O ×4 at 0.7779 0.2500 0.2360; neighbours 1 Ru at 1.94 Å, 3 Sm at 2.32–2.36 Å
O ×4 at 0.5337 0.2500 0.2868; neighbours 1 Ru at 1.90 Å, 3 Sm at 2.42–2.60 Å
O ×4 at 0.7730 0.2500 0.8886; neighbours 2 Ru at 2.01 Å, 2 Sm at 2.46–2.51 Å
Volume 113.1 Å³ per formula unit, formation energy -490 kcal/mol

### Sm2Ru2O7
Space group Fd-3m (No. 227), 88 atoms in the conventional cell, origin choice 2
Cell: a = 10.220 Å
Sm ×16 at 0.0000 0.0000 0.5000; neighbours 8 O at 2.21–2.48 Å
Ru ×16 at 0.0000 0.5000 0.5000; neighbours 6 O at 2.00 Å
O ×8 at 0.3750 0.8750 0.8750; neighbours 4 Sm at 2.21 Å
O ×48 at 0.1250 0.6250 0.4164; neighbours 2 Ru at 2.00 Å, 2 Sm at 2.48 Å
Volume 133.4 Å³ per formula unit, formation energy -594 kcal/mol

### Sm3RuO7
Space group Pna2_1 (No. 33), 88 atoms in the conventional cell
Cell: a = 14.597 Å, b = 7.369 Å, c = 10.667 Å
Sm ×4 at 0.9692 0.2479 0.9508; neighbours 7 O at 2.22–2.48 Å
Sm ×4 at 0.2196 0.2558 0.9100; neighbours 7 O at 2.23–2.47 Å
Sm ×4 at 0.8896 0.0025 0.6724; neighbours 7 O at 2.28–2.55 Å
Sm ×4 at 0.4740 0.2334 0.3973; neighbours 8 O at 2.26–2.79 Å
Sm ×4 at 0.3611 0.9978 0.6889; neighbours 7 O at 2.32–2.51 Å
Sm ×4 at 0.7237 0.2411 0.4637; neighbours 8 O at 2.26–2.79 Å
Ru ×4 at 0.6264 0.9976 0.6792; neighbours 6 O at 1.91–1.99 Å
Ru ×4 at 0.6249 0.4981 0.6814; neighbours 6 O at 1.95–1.99 Å
O ×4 at 0.0314 0.0345 0.8094; neighbours 1 Ru at 1.95 Å, 3 Sm at 2.36–2.55 Å
O ×4 at 0.7798 0.0356 0.0561; neighbours 1 Ru at 1.95 Å, 3 Sm at 2.36–2.51 Å
O ×4 at 0.6696 0.2482 0.6887; neighbours 2 Ru at 1.95 Å, 2 Sm at 2.47–2.53 Å
O ×4 at 0.6875 0.9475 0.8339; neighbours 1 Ru at 1.91 Å, 3 Sm at 2.38–2.79 Å
O ×4 at 0.1177 0.2349 0.3097; neighbours 4 Sm at 2.26–2.35 Å
~~~
(end of the data)
přednáška Last update: KRIVKA/MFF.CUNI.CZ (11.04.2008)
Oral examination. Requirements according to the syllabus in extent corresponding to the lecture. Last update: Křivka Ivo, doc. RNDr., CSc. (13.06.2019)
1. Molecular materials.
(basic properties, chemical bond and structure) Organic semiconductors (low-molecular and high-molecular, conjugation, intermolecular interactions). 2. Electron structure. (neutral and polar electron states, charge carriers, solitons, polarons, absorption, luminiscence, phosphorescence, charge transfering startes). 3. Charge transport in molecular semiconductors. (transport states, elektron, ion and proton conductivity, mechanisms of charge transport). 4. Photogeneration of charge carriers. (excited states, excitons, exciton transport, energy transfer, excimers, generation of couple states, dissociation of ion couples, Onsager model). 5. Lokalizované stavy. types of traps, capture processes, termostimulated processes, space charge limited currents). 6. Photochromy of organic materials. (dynamics of excited states, conformation changes of molecules in excited states, transient absorption, memory and switch effects). 7. Synthtic metals. (donor-acceptor interactions, complexes with charge transfer, radical salts, electrical conductivity, paramagnetism, phase transitions). 8. Preparation technology of thin organic films. (Langmuir-Blodgett films, electropolymeration, vacuum sublimation, plasmatic polymeration, adsorption, spin coating). 9. Molecular elektronic elements. (solitons as information carrier, dynamics of soliton transfer, molecular transistors, luminiscent diodes, holography and memories, current modulators). 10. Electronic molecular processes for macroscopic electronic elements. (electrochemical processes, Schottky barrier, charge carrier injection, non-linear optics). 11. Stability of organic materials. (photodegradation, thermal degradation, stabilizers, basics of chemical reactivity). 12. Experimental methods for investigation of molecular elektronic processes. Last update: KRIVKA (19.05.2006)